Request.
Count the lines below that hold "formation".

Material.
# Crystal structure (computed, ±1.2 kcal/mol per atom)

### CH4N2O2S
Space group Pnma (No. 62), 40 atoms in the conventional cell
Cell: a = 10.704 Å, b = 10.102 Å, c = 3.758 Å
H ×8 at 0.2516 0.1299 0.7308; neighbours 1 N at 1.02 Å
H ×8 at 0.1158 0.0500 0.8867; neighbours 1 N at 1.02 Å
C ×4 at 0.1118 0.2500 0.9018; neighbours 2 N at 1.31 Å, 1 S at 1.85 Å
S ×4 at 0.4605 0.2500 0.3587; neighbours 2 O at 1.50 Å, 1 C at 1.85 Å
N ×8 at 0.1639 0.1354 0.8392; neighbours 2 H at 1.02 Å, 1 C at 1.31 Å
O ×8 at 0.4022 0.1277 0.5100; neighbours 1 S at 1.50 Å
Volume 101.6 Å³ per formula unit, formation energy -114 kcal/mol

---

# Crystal structures

### ScH24C3N9S3O15
Space group R-3 (No. 148), 330 atoms in the conventional cell
Cell: a = 19.099 Å, c = 9.485 Å
Sc ×3 at 0.3333 0.6667 0.1667
Sc ×3 at 0.0000 0.0000 0.0000
H ×18 at 0.9525 0.6788 0.2763
H ×18 at 0.8324 0.5229 0.9587
H ×18 at 0.9102 0.4698 0.4188
H ×18 at 0.8494 0.6212 0.9710
H ×18 at 0.8949 0.4478 0.2596
H ×18 at 0.1213 0.3713 0.4154
H ×18 at 0.1645 0.7704 0.2685
H ×18 at 0.0612 0.4183 0.7085
C ×18 at 0.9492 0.6123 0.9391
S ×18 at 0.0008 0.1291 0.7449
N ×18 at 0.1301 0.4171 0.0527
N ×18 at 0.0257 0.6673 0.6040
N ×18 at 0.9781 0.5621 0.9278
O ×18 at 0.9830 0.9034 0.1247
O ×18 at 0.9523 0.7830 0.2493
O ×18 at 0.8667 0.7301 0.9979
O ×18 at 0.7385 0.3042 0.9564
O ×18 at 0.7668 0.5191 0.6001
Volume 499.4 Å³ per formula unit, formation energy −1212 kcal/mol

---

### SmH6C2NSO9
Space group P2_1/c (No. 14), 80 atoms in the conventional cell
Cell: a = 6.624 Å, b = 8.620 Å, c = 14.761 Å, β = 112.68 °
Sm ×4 at 0.6689 0.2405 0.9141
H ×4 at 0.0726 0.3147 0.6655
H ×4 at 0.0651 0.3921 0.7667
H ×4 at 0.8633 0.4295 0.6596
H ×4 at 0.7284 0.4688 0.0792
H ×4 at 0.9614 0.4657 0.0786
H ×4 at 0.8868 0.2543 0.7121
C ×4 at 0.4172 0.5372 0.7815
C ×4 at 0.6357 0.5305 0.7687
S ×4 at 0.2614 0.1666 0.0242
N ×4 at 0.9705 0.3467 0.7002
O ×4 at 0.4396 0.2397 0.0034
O ×4 at 0.0525 0.2376 0.9604
O ×4 at 0.3977 0.4480 0.8452
O ×4 at 0.8215 0.4125 0.0529
O ×4 at 0.7817 0.4490 0.8302
O ×4 at 0.7475 0.0014 0.9985
O ×4 at 0.3493 0.1036 0.8015
O ×4 at 0.7256 0.1279 0.7722
O ×4 at 0.2991 0.1896 0.1276
Volume 194.4 Å³ per formula unit, formation energy −706 kcal/mol

---

### SrH6C6N2S2O7
Space group P2_1/c (No. 14), 96 atoms in the conventional cell
Cell: a = 7.123 Å, b = 23.431 Å, c = 6.821 Å, β = 98.02 °
Sr ×4 at 0.2873 0.3048 0.2085
H ×4 at 0.5901 0.2064 0.3920
H ×4 at 0.6170 0.2653 0.5001
H ×4 at 0.5525 0.3862 0.0084
H ×4 at 0.1403 0.8323 0.2079
H ×4 at 0.1357 0.8377 0.4352
H ×4 at 0.5969 0.4032 0.2273
C ×4 at 0.2571 0.4655 0.4233
C ×4 at 0.1933 0.1654 0.1863
C ×4 at 0.7277 0.0683 0.0932
C ×4 at 0.2258 0.0043 0.0905
C ×4 at 0.7079 0.1300 0.1491
C ×4 at 0.2127 0.1056 0.1139
S ×4 at 0.3007 0.5133 0.2425
S ×4 at 0.1872 0.0503 0.2754
N ×4 at 0.2502 0.4076 0.4364
N ×4 at 0.2357 0.5534 0.5827
O ×4 at 0.3237 0.6393 0.1766
O ×4 at 0.1581 0.1703 0.3592
O ×4 at 0.7228 0.1658 0.0178
O ×4 at 0.4949 0.3896 0.1291
O ×4 at 0.0648 0.8245 0.3127
O ×4 at 0.5218 0.2370 0.4490
O ×4 at 0.2171 0.2047 0.0672
Volume 281.8 Å³ per formula unit, formation energy −504 kcal/mol

---

### TbH2C2NSO9
Space group P2_1/c (No. 14), 64 atoms in the conventional cell
Cell: a = 6.459 Å, b = 8.591 Å, c = 15.225 Å, β = 115.04 °
Tb ×4 at 0.6759 0.2625 0.9203
H ×4 at 0.7004 0.0285 0.0681
H ×4 at 0.8463 0.9496 0.0225
C ×4 at 0.6609 0.9821 0.7632
C ×4 at 0.3620 0.9812 0.7648
S ×4 at 0.7091 0.6728 0.9616
N ×4 at 0.9262 0.1930 0.6725
O ×4 at 0.7465 0.5050 0.9810

Reply.
4